Keep only the lines further on with "atom".

/*
# Al2Fe2Bi2O9 polymorphs (computed, machine-learned potential, ±2 kcal/mol)

1) Pbam, 191.4 Å³ per formula unit, energy above the lowest 0.0 kcal/mol; a = 7.897 Å, b = 8.281 Å, c = 5.854 Å
   Al (0.357, 0.158, 0.500): 4 O at 1.73–1.80 Å
   Fe (0.500, 0.500, 0.263): 6 O at 1.95–2.05 Å
   Bi (0.182, 0.322, 0.000): 4 O at 2.13–2.39 Å
   O (0.374, 0.284, 0.251): 1 Al at 1.80 Å, 1 Fe at 2.05 Å, 1 Bi at 2.13 Å
   O (0.152, 0.063, 0.000): 2 Fe at 2.02 Å, 2 Bi at 2.16–2.39 Å
   O (0.000, 0.500, 0.500): 2 Al at 1.73 Å
   O (0.145, 0.091, 0.500): 1 Al at 1.76 Å, 2 Fe at 1.95 Å

2) Pbam, 187.3 Å³ per formula unit, energy above the lowest 0.0 kcal/mol; a = 7.873 Å, b = 8.220 Å, c = 5.787 Å
   Al (0.500, 0.500, 0.256): 6 O at 1.88–1.95 Å
   Fe (0.347, 0.166, 0.500): 4 O at 1.82–1.89 Å
   Bi (0.169, 0.336, 0.000): 4 O at 2.10–2.49 Å
   O (0.366, 0.306, 0.241): 1 Fe at 1.89 Å, 1 Al at 1.92 Å, 1 Bi at 2.10 Å
   O (0.139, 0.076, 0.000): 2 Al at 1.95 Å, 2 Bi at 2.14–2.49 Å
   O (0.125, 0.093, 0.500): 1 Fe at 1.85 Å, 2 Al at 1.88 Å
   O (0.000, 0.500, 0.500): 2 Fe at 1.82 Å

# Al2FeS4 polymorphs (±1.1 kcal/mol)

1) R3m, 133.2 Å³ per formula unit, energy above the lowest 12.2 kcal/mol; a = 3.594 Å, c = 35.717 Å
   Al (0.333, 0.667, 0.964): 6 S at 2.38–2.50 Å
   Al (0.667, 0.333, 0.863): 4 S at 2.22–2.27 Å
   Fe (0.333, 0.667, 0.731): 4 S at 2.26–2.41 Å
   S (0.000, 0.000, 0.997): 3 Al at 2.38 Å, 1 Fe at 2.41 Å
   S (0.333, 0.667, 0.838): 3 Al at 2.27 Å
   S (0.667, 0.333, 0.755): 3 Fe at 2.26 Å
   S (0.667, 0.333, 0.925): 4 Al at 2.22–2.50 Å

2) R-3m, 139.0 Å³ per formula unit, energy above the lowest 0.0 kcal/mol; a = 3.640 Å, c = 36.339 Å
   Al (0.000, 0.000, 0.763): 4 S at 2.16–2.31 Å
   Fe (0.333, 0.667, 0.667): 6 S at 2.49 Å
   S (0.000, 0.000, 0.878): 3 Al at 2.31 Å
   S (0.333, 0.667, 0.963): 1 Al at 2.16 Å, 3 Fe at 2.49 Å


## Relaxed crystal structures (computed, from a machine-learned potential, ±0.7 kcal/mol per atom)

Na5La3SnP6O24
Space group P1 (No. 1), 117 atoms in the conventional cell
Cell: a = 9.086 Å, b = 9.152 Å, c = 21.932 Å, α = 89.45 °, β = 89.60 °, γ = 60.46 °
Na: neighbours 6 to 9 O at 2.17–3.05 Å
La: neighbours 6 to 9 O at 2.30–3.18 Å
Sn: neighbours 6 O at 1.98–2.12 Å
P: neighbours 4 O at 1.51–1.61 Å
O: neighbours 1 P at 1.51–1.61 Å, 0 to 2 La at 2.30–3.18 Å, 0 to 3 Na at 2.17–3.05 Å, 0 to 1 Sn at 1.98–2.12 Å
Volume 528.9 Å³ per formula unit, formation energy -2559 kcal/mol

---

Na2LaSnP3O12
Space group Cc (No. 9), 76 atoms in the conventional cell
Cell: a = 14.167 Å, b = 9.126 Å, c = 8.942 Å, β = 119.27 °
Na ×4 at 0.4892 0.1349 0.7232
Na ×4 at 0.2065 0.1484 0.5033
La ×4 at 0.1470 0.2590 0.0448
Sn ×4 at 0.3989 0.2557 0.9616
P ×4 at 0.1450 0.3831 0.7083
P ×4 at 0.4898 0.4549 0.7409
P ×4 at 0.3715 0.9083 0.8076
O ×4 at 0.0872 0.4346 0.8018
O ×4 at 0.0674 0.0403 0.9001
O ×4 at 0.9765 0.3696 0.9620
O ×4 at 0.3588 0.1419 0.1305
O ×4 at 0.4188 0.4399 0.0927
O ×4 at 0.5614 0.2101 0.0499
O ×4 at 0.2765 0.1551 0.3191
O ×4 at 0.0566 0.1509 0.1999
O ×4 at 0.1975 0.5010 0.1569
O ×4 at 0.2326 0.2714 0.8344
O ×4 at 0.4084 0.3612 0.7702
O ×4 at 0.3607 0.0792 0.7927
Volume 252.1 Å³ per formula unit, formation energy -1165 kcal/mol

---

Na2La3Ta5P12O48
Space group P1 (No. 1), 210 atoms in the conventional cell
Cell: a = 8.676 Å, b = 14.813 Å, c = 23.544 Å, α = 89.17 °, β = 89.52 °, γ = 89.91 °
Na: neighbours 4 to 7 O at 2.17–3.03 Å
La: neighbours 6 to 8 O at 2.29–3.35 Å
Ta: neighbours 6 O at 1.90–2.10 Å
P: neighbours 4 O at 1.46–1.60 Å
*/

## Relaxed crystal structures (computed, from a machine-learned potential, ±0.7 kcal/mol per atom)
Space group P1 (No. 1), 117 atoms in the conventional cell
Space group Cc (No. 9), 76 atoms in the conventional cell
Space group P1 (No. 1), 210 atoms in the conventional cell